
Auschwitz was a complex of concentration camps in Poland, that played a role in the Holocaust ('burning of the whole'), a Saturnian sacrifice ritual in during the WW1 and WW2 ritual by Heinrich Himmler's Schutstaffel (SS, based on the structure of the Order of the Jesuits).

1925 Bayer merges with Hoechst, BASF, Casella, Kalle and Agfa to form IG Farben. Adolf von Bayer was a member of the jewish Itzig family. IG Farben was the biggest company of Europe and one of the biggest companies of the world after Ford Motor Company and Standard Oil. Walter Teagle of Standard Oil was a member of Quill and Dagger (Cornell University branch of Skull and Bones) and Alpha Delta Phi (like Franklin Roosevelt) and collaborated with IG Farben. John McCloy also collaborated with IG Farben.

1933 Adolf Hitler as antichrist figure declares a national boycott against jewish businesses (33 is the most important nr in the Scottish Rite).

The first concentration camp is opened in Oranienburg (orange=33=death-sodomy).

The Nuremberg Laws abolish all human rights of jews.

1938 While British propaganda praised Hitler before 1938, after the Kristalnacht on november 9 British Propaganda changes its narrative.

1939 After the invasion of Poland the Nuremberg laws force the jews into seperate ghetto's like the Krakow Ghetto and Ghetto of Warshaw. Prime ministers of Poland Kazimierz Bartel, Walery Slawek, Marian Zyndram-Koscialkowski and Felician Skladkowski are freemasons. Skladkowski helps creating a climate of antisemitism. Auschwitz I is transformed into a camp of prisoners of war.

The Holocaust ritual

Like the Russians in the Soviet Union built Gulag camps, the German nazi's build labor camps for slave labour. Reinhard Heydrich leads the Sicherheitsdienst. The Death Heads Unit use the skull symbol, also used by the Black Brunswickers, the Freikorps and Skull and Bones.

1940 Rudolf Höss as commandant of Auschwitz. The sacrifice ritual takes place in Polish death camps Sobibor, Chelmno, Belzec, Treblinka, Auschwitz-Birkenau (built in the shape of a pentagram) and Majdanek.

-- numbers from a calculation --
~~~
## Effects of one substituent, calculated (gas phase, 298.15 K, from a machine-learned potential, ±2 kJ/mol)

### Bond dissociation enthalpy

substituent: molecule, product, bond dissociation enthalpy (kJ/mol)
isopropyl: CC(C)CO[SiH2]CCO, CC(C)CO[SiH]CCO + [H], 385.9
H: CO[SiH2]CCO, CO[SiH]CCO + [H], 387.5
acetoxy: CC(=O)OCO[SiH2]CCO, CC(=O)OCO[SiH]CCO + [H], 389.7
tert-butyl: CC(C)(C)CO[SiH2]CCO, CC(C)(C)CO[SiH]CCO + [H], 390.1
oxiranyl: OCC[SiH2]OCC1CO1, OCC[SiH]OCC1CO1 + [H], 390.2
2-oxopropyl: CC(=O)CCO[SiH2]CCO, CC(=O)CCO[SiH]CCO + [H], 390.4
4-chlorophenyl: OCC[SiH2]OCc1ccc(Cl)cc1, OCC[SiH]OCc1ccc(Cl)cc1 + [H], 391.8
formyl: O=CCO[SiH2]CCO, O=CCO[SiH]CCO + [H], 392.5
methylsulfinyl: CS(=O)CO[SiH2]CCO, CS(=O)CO[SiH]CCO + [H], 393.4

### Deprotonation enthalpy

substituent: molecule, product, deprotonation enthalpy (kJ/mol)
nitro: O=[N+]([O-])C[SiH3], O=[N+]([O-])[CH-][SiH3], 1427.3
methylsulfonyl: CS(=O)(=O)C[SiH3], CS(=O)(=O)[CH-][SiH3], 1466.7
formyl: O=CC[SiH3], O=C[CH-][SiH3], 1470.4
carboxy: O=C(O)C[SiH3], O=C(O)[CH-][SiH3], 1479.3
acetyl: CC(=O)C[SiH3], CC(=O)[CH-][SiH3], 1481.5
cyano: N#CC[SiH3], N#C[CH-][SiH3], 1485.1
methoxycarbonyl: COC(=O)C[SiH3], COC(=O)[CH-][SiH3], 1493.2
methylsulfinyl: CS(=O)C[SiH3], CS(=O)[CH-][SiH3], 1502.7
carbamoyl: NC(=O)C[SiH3], NC(=O)[CH-][SiH3], 1504.0

### Proton affinity

substituent: molecule, product, proton affinity (kJ/mol)
mercapto: N#CC(CS)c1ccc(N)cc1, [NH+]#CC(CS)c1ccc(N)cc1, 825.1
H: CC(C#N)c1ccc(N)cc1, CC(C#[NH+])c1ccc(N)cc1, 827.9
hydroxy: N#CC(CO)c1ccc(N)cc1, [NH+]#CC(CO)c1ccc(N)cc1, 830.8
propargyl: C#CCCC(C#N)c1ccc(N)cc1, C#CCCC(C#[NH+])c1ccc(N)cc1, 833.0
phenoxy: N#CC(COc1ccccc1)c1ccc(N)cc1, [NH+]#CC(COc1ccccc1)c1ccc(N)cc1, 835.3
phenyl: N#CC(Cc1ccccc1)c1ccc(N)cc1, [NH+]#CC(Cc1ccccc1)c1ccc(N)cc1, 837.5
benzyl: N#CC(CCc1ccccc1)c1ccc(N)cc1, [NH+]#CC(CCc1ccccc1)c1ccc(N)cc1, 848.7
~~~

Birkenau (in the birches) refers to the mythical Battle of the Birch and the Thirty Years' War between jesuits and protestants. Prisoners of Auschwitz III-Monowitz have to work for Siemens, IG Farben and SS companies.


1941 Operation Reinhard is initiated, named after Reinhard Heydrich at Belzec, Sobibor and Treblinka (Franz Stangl and Kurt Franz as commandant, gas chambers with carbon monoxide). Jews from the Lodz ghetto are taken to Chelmno.

Ovens were used as fire sacrifice to Baal/Moloch (announced in Fritz Lang's Metropolis).

Thomas Watson and IBM collaborated with the nazi's to provide technology for tracing jews and administration.



1944 the Soviets reach Majdanek in july.

The 33 page document of Rudolf Vrba Rosenberg and the Working Group, promoted by Franklin Roosevelt becomes the official story of the Holocaust gas chambers. The use of cyanide based Zyklon B with skull and bones symbol originated in the research of Fritz Haber.
1945 Soviet forces reach Auschwitz on 1/27. Dwight Eisenhower visits Buchenwald and becomes military governor of the occupied zone Germany, with the IG Farben building as headquarter.

Survivors are located by the World Jewish Congress. Instead of returing home, the prisoners are assisted by the American Jewish Joint Distribution Committee (founded in 1919 with Henry Morgenthau Sr and funded by Jacob Schiff and Felix Warburg), United Nations and Zionist organizations to move to Israel.

Jesuit James Donavan (OSS, later CIA) and Knight of Malta Spyros Skouros (20th Century Fox) order propaganda film The Nazi Plan, used in the Nuremberg trial media ritual. At Nuremberg

The Nuremberg trial and the Adolf Eichmann trial in Israel (Hannah Arendt as reporter) are staged with Hermann Schmitz and other directors of IG Farben, to present the US and British Empire as moral victors and to give the population false hope the perpetrators of the Holocaust were punished. One of the architects of the trial was Henry Stimson (S&B).

Hitler is replaced by Knight of Malta Konrad Adenauer who worked closely with Hermann Abs (Deutsche Bank, IG Farben). The building of IG Farben is taken over by the CIA (controlled by the jesuits and S&B with the same skull symbol).

1947 Klaus Barbie started working for the US Counterintelligence Corps and can flee to Bolivia because of John McCloy and Roman Catholic Krunoslav Draganovic.

The United Nations create the jewish state Israel. Publishing of the diary of Anne Frank (used to represent the child Horus in the Aeon of Horus). Like the 6 million number, the gas chambers, Anne Frank becomes one of the dogma's in the religious memorial services of the Holocaust.

1959 Dwight Eisenhower (Council on Foreign Relations) founds a committee with Yaroslav Stetsko (Anti-Bolshevik Bloc of Nations with nazi Alfred Rosenberg) and jesuit Lev Dobriansky (Victims of Communism).

1961 staged Adolf Eichmann trial.

Because the atrocities were committed by the Catholic Church, through constant church propaganda, the memorial of the Holocaust (Auschwitz memorial with rose symbolism, like the pentagram a symbol of Venus) becomes a dogmatic religion to avoid critical thinking about how the real culprits were never punished and are still committing the same crimes (Covid19-ritual). The Holocaust was used as evidence there is no God and to push the new religion of atheism, nihilism and moral relativism.

1979 the UN makes Auschwitz a World Heritage Site. Pope John Paul II holds a mass at Auschwitz.

1984 Ivan Reitman (son of Auschwitz survivor) directs Ghostbusters.

1985 Shoah (9 hours, 11 years in the making=Revelation 911) of Claude Lanzmann with Walter Rosenberg, Mordechai Podchlebnik (Eichmann trial), Jan Karski (professor at Georgetown University of the jesuits), Richard Glazar (Theresienstadt, Treblinka trial with Franz Stangl) and Raoul Hilberg, distributed by New Yorker Films (Agnieszka Holland, Errol Morris) and promoted by president of France François Mitterand (Catholic Action), Simone de Beauvoir and Mikhail Gurbachev.

Ernst Zündel trial with David Irving, Hilberg and Rosenberg.

1988 Ivan Reitman Twins Arnold Schwarzenegger (nazi mind controlling, twin alters).

2000 Wladyslaw Bartoszewski as pm of Poland.

2005 BBC propaganda Auschwitz The Nazis and the Final Solution with Dario Gabbai (The Glory Brigade with Victor Mature, Steven Spielberg's The Last Days), written by Doris Bergen (US Holocaust Memorial Museum, University of Toronto, used as Wikipedia source).

2009 Wladyslax Bartoszewski (papal Order of St Gregory the Great, Legion of Honour, Eli Wiesel Award) founds the Auschwitz-Birkenau Foundation with jesuit Sara Bloomfield (US Holocaust Memorial Museum), Serge Klarsfeld (Legion of Honour), Jürgen Rüttgers (Legion of Honour, Order of Orange-Nassau), Kalman Sultanik (World Jewish Congress, World Zionist Organization), jesuit Lukasz Rozdeiczer, funded by Benjamin Netanyahu.


- Arthur Liebehenschel
- Carl Clauberg
- Horst Schuman
- Josef Mengele
- Karl Fritzsch (proposed the use of Zylon B)
- Richard Baer
- Rudolf Höss


Famous Auschwitz prisoners

- Anne Frank
- Charles Coward (British soldier, testified at the Nuremberg trials, played by Dirk Bogarde in MGM movie Courage is the Password)
- Dario Gabbai
- Dina Gottlieb
- Eli Wiesel (Monowitz)
- Hermann Langbein (Spanish Civil War)
- Kazimierz Smolen
- Maximilan Kolbe (Franciscan priest, canonized by pope John Paul II)
- Norbert Wollheim
- Primo Levi (If This Is a Man)
- Tadeusz Borowski
- Wladyslaw Bartoszewski
- Wilhelm Brasse

Dina Gottlieb (like Sidney Gottlieb) made portraits for Mengele, later married Disney Legend Art Babbit (Hollywood High School alumni Marge Champion Rosenberg as 1st wife).

the WW1 and WW2 ritual

Josef Mengele
